
I will agree that they wrapped things up well, I just so greatly wished they'd done a little more with David Tennant playing the "Time Lord Victorious", "I don't need no stinking companions" character a little bit more, and a little bit more plainly.

I'm happy considering the show ended after 5 seasons and just ignoring the sixth all together.

I don't know, I think the show had the perfect ending when Jim and Pam got married. I mean, it was beautiful, and funny, and it made you cry a bit. Just a fantastic episode, and really, the whole show had been leading up to it, sure it was a comedy about an office with a kooky boss, but it was really a show about a

No finale has ever come close to affecting me as much as this show did. And not in a bad way, I mean, sure, I cried, had difficulty moving, and just wanted to curl up in a ball and not do anything (whilst my housemates were on the other side of the living room drinking and preparing to go out for the night), but that

I... I can't actually remember if I ever finished watching this show. I was watching it, and absolutely loving it whilst being amazed a show that interesting and good would be on network television... but then I heard it got cancelled, and I honestly can't recall if I ever finished it out. I know I would have been

/*
## Calculated geometry (isolated molecules, Å, at the energy minimum)

41
C15H21N3O2
C 0.1648 -5.6392 -4.0530
C -1.6419 1.9408 3.8282
C 0.6333 -1.3287 -1.2939
C -0.7066 1.1088 0.1477
H -1.1955 1.6657 4.7829
H -0.9545 1.7180 -0.7292
C -1.0308 1.9002 1.4139
H 1.4536 -2.7794 -4.8834
C -0.1132 -4.1243 -2.2071
C -0.0670 3.0823 1.6028
H -0.3411 3.8741 0.8912
H -0.4481 -3.8924 -1.2107
H 1.0320 0.0528 0.8515
H 1.6968 2.0662 2.2249
C -1.3912 3.4229 3.5450
C -1.0520 1.0798 2.6990
H 1.9967 3.6062 1.4496
H -1.3275 0.2127 0.1072
C 1.6287 1.9652 0.0818
C 0.7625 0.7182 0.0308
H -2.0386 2.3036 1.2767
C -0.2906 -5.3825 -2.7681
O 0.2286 -1.9716 -0.3441
H 2.6802 1.6956 -0.0188
H -0.7827 -6.1612 -2.2034
N 1.0319 -0.0179 -1.1956
C 0.5301 -3.1584 -2.9772
H -1.6334 0.1686 2.5581
H 1.0298 0.5281 -2.0417
H -2.7176 1.7745 3.9121
N 0.7800 -4.7171 -4.7996
C 1.3911 2.7021 1.3915
H -2.1829 3.8409 2.9142
O -0.1303 3.6093 2.9275
C 0.9516 -3.5155 -4.2623
N 0.7687 -1.8409 -2.5700
H -0.0393 0.7701 2.9595
H 1.2778 -1.2787 -3.2297
H 0.0355 -6.6130 -4.5052
H 1.3752 2.6111 -0.7672
H -1.3643 4.0030 4.4644
SMILES: O=C(Nc1cccnc1)N[C@H]1CC[C@@H]2OCCC[C@@H]2C1

33
C11H17NO3S
C -1.3911 2.7607 1.0111
H 0.3303 -0.3377 2.5164
C -0.7827 -0.8910 0.1093
H -1.4621 4.7147 2.7046
C -0.1640 0.5279 2.0937
H -1.7409 -1.0636 -0.3858
H -0.5747 4.0089 3.9168
H 2.7470 -2.3072 -1.6812
C -0.7861 0.4182 0.8502
C -0.7652 2.8628 2.2547
H -0.9895 -3.4713 -0.5976
H 0.7169 -3.4778 -0.0714
N -0.7042 4.0894 2.9222
C 2.9733 -1.2670 -1.4642
H -0.6414 -0.8747 -3.5017
H 0.2495 -4.2099 -1.6247
C -0.7459 -0.0119 -2.8484
H -1.8912 1.5046 -0.6375
O 2.0413 -1.7717 0.9577
H -0.6559 0.9050 -3.4221
C 0.3106 -0.9970 -0.9583
C 0.0480 -3.4040 -0.9252
H -1.7261 -0.0396 -2.3704
C -0.1498 1.7300 2.7875
S 1.9550 -0.7197 -0.0970
C -1.3975 1.5553 0.3241
H 0.3446 1.7917 3.7485
O 0.2773 -2.2005 -1.6611
H 2.7685 -0.6333 -2.3238
H -0.6319 -1.7019 0.8204
H -1.8702 3.6311 0.5811
H 4.0040 -1.1525 -1.1387
O 0.3040 0.0321 -1.8891
SMILES: COC(Cc1ccc(N)cc1)(OC)[S@](C)=O

32
C8H12F3N5O4
N 0.9435 1.6681 1.5594
C -0.1926 1.3395 -2.3381
C -2.9405 0.5826 -0.6824
H -0.7103 -2.1373 -1.5744
C -0.0892 1.5930 0.5704
H -2.2290 -0.2743 1.0613
N -1.5099 1.7491 0.9822
F 1.0110 1.8974 -2.2111
C -0.4457 0.2366 -0.1585
H 2.4105 1.1117 0.5511
O 0.4767 -2.5673 2.0037
C 0.1095 -1.1816 0.1658
H 0.1525 2.3528 -0.1643
N 2.5290 -0.7555 0.5438
H -0.4851 -3.2150 -0.1849
O 2.8405 0.4949 -0.0679
H -1.8437 -2.0837 -0.2244
H 1.7205 -2.5187 -0.1537
H 3.4015 -1.2658 0.5125
F -1.0949 2.2762 -2.0552
H 1.6463 -1.1903 -1.3297
F -0.3436 0.9724 -3.5959
C -1.9086 0.4837 0.3498
H 0.7634 1.0792 2.3598
N -3.7651 0.5940 -1.4926
O -0.3937 -0.6402 2.4243
H -1.6128 1.6979 1.9869
O -0.3255 0.2264 -1.5864
C 1.5562 -1.4486 -0.2740
H 1.0613 2.6258 1.8601
C -0.7986 -2.2224 -0.4956
N 0.0663 -1.4807 1.6579
SMILES: C[C@](CNO)([N+](=O)[O-])[C@]1(OC(F)(F)F)[C@H](N)N[C@H]1C#N

32
C8H12F3N5O4
H -0.5851 2.9574 1.6716
H -1.7158 0.7678 2.2561
H -0.1711 2.2028 -2.2768
O 0.8770 -1.3159 -0.9294
C -1.0756 1.0309 1.4120
H 1.2774 1.6412 0.0149
N 1.9831 1.0127 -1.8137
H 1.1611 -1.6391 1.5613
N -0.1329 2.0632 1.8194
N -1.4942 -1.3104 1.0472
H 1.7984 0.3341 -2.5418
F 0.9179 -3.0203 -2.2775
H -1.9831 0.2859 -1.2973
H -1.7010 1.4343 0.6216
N -0.3170 1.6818 -1.4207
F -0.9589 -2.5245 -1.3393
F 0.6415 -3.3847 -0.1890
C -0.9370 0.3515 -1.5846
O -2.5564 -1.0342 0.5043
O -1.2819 -2.3199 1.6897
C -0.7615 -0.2038 -2.9281
C -0.3808 -0.2650 0.9263
H 2.8555 0.7652 -1.3689
H 1.5605 0.0781 1.7224
H 0.9601 1.9824 3.3747
*/
Back to the article.

Jesus, they finally ended this show? I... I kinda just assumed it would go on forever, since there was never really any real plot or character development, any big changes that happened would be erased within an episode or two (season, at most) and it'd back to the exact same situation they were in, in episode 1.

I agree, the way they ended LOST was insanely bold, but also so great. Choosing to end it a season earlier than they'd earlier said they would, and ending this massive, mysterious show on such a dark note by blowing up the characters with a nuke, blowing up the future at the same time, then fading to white.

According to Arizona law, the sex wasn't consensual... according the laws of other states and countries it would have been. Is there something with Arizona people that makes them less able to consent? That's the problem with age of consent laws (and really all age-based limitations): there's a lot of grey and very

I'll happily admit that a nuclear power plant, running properly, doesn't actively cause any real pollution, unlike many alternative sources of energy (though not the "green" touted sources). The fear is when things don't go properly. Whether that's an absolute meltdown that's as destructive as a nuclear bomb, and

You are aware that there have only ever been two "major accidents" in the history of nuclear power, neither appear to have been particularly massive, but at the same time, given the long term effects of radiation and cancer, we may never know exactly how many people died as a result (particularly Fukushima which was

That... that's not true?

While there probably is something to say about a show where the lead has (what we in North America, at least, would call) an accent; in response to a post about British (or Australian or New Zealander) actors playing the leads in American shows, citing a Canadian actress playing the lead in a Canadian show seems

I have a number of memories I'm quite confident are from before 3. In fact, I rather vividly remember a couple minutes on the morning of my third birthday, more vividly than the overwhelming majority of my memories (at least before for the past few years).

Just go with Sting,

You are aware that Canadians have essentially the same accent as many Americans, right? Or, alternatively, aware that "Kiwi" doesn't refer to Canadians?

Christ... things are going to get dark over the next 8 years.

My favourite episode of the entire show, that's for sure! Also probably the darkest. There's really no redeeming at the end, just barely surviving.

You're going to hate me for this... but I've watched it three times. At least.

Thank you! I said that as soon as the movie finished, I was like "uh... that was not a happy ending, entire lives were just erased, and sure they have more 'success', but... their entire lives are gone!"

People have said the movie ends differently, and it does, but I actually like it more, it makes more sense, it seems more logical. ...Then again, I haven't read the book since I, well, read the book, whereas I've seen the movie at least four times since then (including a couple viewings of the three-and-a-half (or